== Data ==
____________
# Geometry of COc1ccc([C@@H]2CC[C@H](C3CC3)C2=O)cc1, C15H18O2, calculated (isolated molecules, Å, at the energy minimum)

35
COc1ccc([C@@H]2CC[C@H](C3CC3)C2=O)cc1
H 1.13 0.88 -1.82
H 1.25 -1.88 -3.04
C -1.65 -0.33 -1.91
C 0.79 -1.18 -2.33
C -0.06 -1.06 1.77
C 1.71 -1.21 -0.01
C 0.85 1.00 0.98
C -0.57 -0.78 -2.85
H -2.50 -1.64 -3.49
H -2.26 0.51 -2.20
C 1.73 0.01 -2.10
H -0.51 -0.23 -3.78
H 2.23 -1.96 0.58
H 3.12 0.43 -0.43
H -1.45 -0.40 -0.85
H -1.59 -0.89 3.27
C -0.87 1.02 2.67
C -1.72 3.02 3.59
H 3.42 -1.08 -1.29
H -0.74 3.40 3.90
C 0.79 -1.93 -1.00
C -1.79 -1.62 -2.67
H -1.69 -2.53 -2.11
C 0.01 1.71 1.84
C -0.90 -0.37 2.63
H -2.46 3.30 4.33
H -1.99 3.46 2.63
H -0.11 -2.14 1.73
H 1.52 1.56 0.34
H 0.06 2.79 1.85
O 0.19 -2.95 -0.77
H 2.30 0.27 -2.99
C 0.83 -0.39 0.93
O -1.72 1.61 3.54
C 2.63 -0.41 -0.93

Rotational constants (GHz): 0.829, 0.293, 0.274
____________

== Task ==
Write out the line further up that has "-2.10".

== Answer ==
C 1.73 0.01 -2.10

What is Power Pivot?

The two most important ingredients in your data revolution: people, and Power Pivot!

Without doubt, the most crucial ingredients in revolutionizing your relationship with data (and your organization’s relationship with data) are fundamentally human:  curiosity, passion, and desire for improvement.  If you are reading this, chances are good that you possess those qualities, and you also may know of others within your organization who share those traits.  So you are well along your way already.

Power Pivot, then, is best viewed as the “missing link” in your relationship with data.

(If you’re ready to get started, you can get Power Pivot 2016 TODAY in any of the following Office versions:   365 Pro PlusE3E5, or Retail Pro).

In our experience over the last five years, no other technology comes close to its game-changing capabilities, precisely because of the way in which it empowers human beings to realize their full potential, and to fully harness those three qualities listed above.

Depending on your background, there are a few “best” ways to understand what Power Pivot is, its role, and what it can do for you.

Power Pivot is all of these things, which we will briefly explain in more detail in the sections below:

  1. The best new feature of Excel in 20 years
  2. The brain (and the heart!) of Microsoft’s Power BI Suite
  3. A Much More Agile & Cost Effective Approach to Business Intelligence

1. The best new feature of Excel in 20 years

We agree wholeheartedly with this statement, but cannot claim credit for coining it.  MrExcel himself, Bill Jelen, proclaimed this upon Power Pivot’s release in 2010:

Power Pivot id the best new feature to happen to Excel in twenty years

That’s right, it’s part of Excel, and is built by Microsoft itself.

Power Pivot dramatically extends the powers of “normal” Excel, and more specifically, the powers of people who use it.  Anyone who regularly uses PivotTables and/or VLOOKUP is very much the “target audience” for Power Pivot:  those people who are already, ahem, “pivotal” to an org’s data workflow today.  Power Pivot imbues those people with data superpowers.

It snaps right into Excel as if it had been there from the beginning:

Click here for instructions on how to get Power Pivot for yourself.

It EXTENDS the things you already know about Excel, rather than starting from scratch.

Power Pivot is still PivotTables.  It’s still formulas.

But it adds a number of important new capabilities that forever turbocharge your ability to turn data into meaningful, actionable insight:

Those three new capabilities are absolutely transformational in practice.  Analyses that previously took days in traditional Excel (and Access) are often reduced to less than an hour with Power Pivot, but even more importantly, adjustments to those analyses now take mere seconds!  (In the traditional spreadsheet space, an adjustment often took as long to execute as the original analysis itself).  In our experience, no analysis or report is ever complete in its first iteration – it is a simple human fact that no one truly knows what they need until they have seen what they asked for, and given the opportunity to ask additional questions.

This ability to adjust on the fly – to new questions and/or actual changes in the business – is something you have to experience in order to fully grasp.  It will quite literally change the way your business thinks, at all levels, and in a trustworthy manner.

When paired with the Power BI.com platform (or an “on premises” SharePoint server), Power Pivot workbooks then “light up” with these two additional game-changing benefits:

  1. Automatic refresh
  2. Web reach

Power Pivot is now also included in Excel 2016 (in the “Professional Plus” and “Excel Standalone” versions) as well – the new “Data Model” features of pivots in 2016 are really just Power Pivot, and the remaining functionality of the Power Pivot add-In can be enabled with a single checkbox (under Add-Ins).

2. The Brain (and Heart!) of Microsoft’s BI Suite

Everything in Power Pivot revolves around the Data Model.  You connect to your data through Power Query, which can be used to help with data discovery, shaping, and import. Data is then loaded and enhanced (via smart formulas and table relationships) to form data models, which you can think of as hyper-flexible “answer machines.”  Tailored to your business’s needs, nuances, and goals, these data models bring near-magical clarity to longstanding questions – clarity that you can trust, clarity that persists over time, and clarity that grows with your business.

(In our widespread experience, we’ve seen that Power Pivot’s ability to answer questions also enhances your organization’s ability to ask better questions.  Unshackled from the manual tedium of traditional spreadsheets and the institutional inertia of traditional BI, your “question-forming muscles” are put to better use, and quickly get stronger.)

The Excel visualizations (PivotTables, Charts, Graphs, etc…) then connect to your Power Pivot data model(s) as your means of asking questions, and also of seeing the answers.  So while Power Pivot can be understood as being “behind the scenes,” it is very much the engine that drives the entire system, and it is essential.  It is not a stretch to say that the Power Pivot data is nothing less than extraordinary!

You may have noticed something called Power BI in the diagram as well. The beautiful thing Microsoft did was give you a set of BI tools that works in two products! Both Excel and Power BI Desktop use the SAME architecture. They both use Power Query to connect to and shape data, and both use the same Power Pivot Data Model and formulas to create those hyper-flexible “answer machines”. The only real difference is in their visualizations and online capabilities. More information about Power BI can be found on the “What is Power BI?” page.

3. A Much More Agile & Cost Effective Approach to Business Intelligence

Take a deep breath and consider the following statement:  the entire Business Intelligence industry is dysfunctional.  BI projects’ already-massive “sticker costs” represent only a fraction of their actual costs.  Those same projects are typically estimated to require execution times measured in months, and then tend to run even longer.  Perhaps worst of all, the eventual results are underwhelming relative to initial expectations – an impression secretly held by the entire organization, but rarely shared out loud.

Whether you are on the “Business” or “IT” side of the fence, we believe that story sounds familiar to you.  But it is not our intent to point fingers or accuse anyone of failure, because that reality is ultimately no one’s fault.  Yes, the shortcomings of BI projects do generate friction between Biz and IT, but in our wide experience, everyone involved in BI projects, on both sides, goes into the process in good faith.

The problem is not the people.  It’s the tools and methodologies.  We no longer have to live in the world pictured here:

Traditional BI - Power Pivot - Microsoft Excel

Instead, we can now operate in this world:

Save money and time with Power Pivot

And the results of these new tools and methodologies are dramatic, to say the least:

With two weeks of Power Pivot work, we implemented an enterprise-wide scorecard project that had been estimated to take 1.5 YEARS using our traditional BI tools, and the quality of results we got is actually BETTER than what we would have gotten from the BI approach.  There’s no such thing as a free lunch, but this is awfully close.

Continuous Improvement Champion at a Multi-Billion Dollar Corporation